[Material]
/*
## Computed effects of one substituent (isolated molecules, 298.15 K, from a machine-learned potential, ±0.5 kcal/mol)

### Bond dissociation enthalpy

{"substituent": "ethyl", "molecule": "ethylcyclohexane (CCC1CCCCC1)", "product": "CCC1CC[CH]CC1 + [H]", "bond_dissociation_enthalpy_kcal_per_mol": 99.0}
{"substituent": "cyano", "molecule": "cyanocyclohexane (N#CC1CCCCC1)", "product": "N#CC1CC[CH]CC1 + [H]", "bond_dissociation_enthalpy_kcal_per_mol": 99.2}
{"substituent": "acetoxy", "molecule": "acetoxycyclohexane (CC(=O)OC1CCCCC1)", "product": "CC(=O)OC1CC[CH]CC1 + [H]", "bond_dissociation_enthalpy_kcal_per_mol": 99.3}
{"substituent": "aminomethyl", "molecule": "aminomethylcyclohexane (NCC1CCCCC1)", "product": "NCC1CC[CH]CC1 + [H]", "bond_dissociation_enthalpy_kcal_per_mol": 99.1}
{"substituent": "vinyl", "molecule": "vinylcyclohexane (C=CC1CCCCC1)", "product": "C=CC1CC[CH]CC1 + [H]", "bond_dissociation_enthalpy_kcal_per_mol": 99.1}
{"substituent": "carbamoyl", "molecule": "carbamoylcyclohexane (NC(=O)C1CCCCC1)", "product": "NC(=O)C1CC[CH]CC1 + [H]", "bond_dissociation_enthalpy_kcal_per_mol": 99.2}
{"substituent": "nitro", "molecule": "nitrocyclohexane (O=[N+]([O-])C1CCCCC1)", "product": "O=[N+]([O-])C1CC[CH]CC1 + [H]", "bond_dissociation_enthalpy_kcal_per_mol": 99.5}
{"substituent": "formyl", "molecule": "formylcyclohexane (O=CC1CCCCC1)", "product": "O=CC1CC[CH]CC1 + [H]", "bond_dissociation_enthalpy_kcal_per_mol": 99.2}
{"substituent": "H", "molecule": "cyclohexane (C1CCCCC1)", "product": "[CH]1CCCCC1 + [H]", "bond_dissociation_enthalpy_kcal_per_mol": 99.0}
{"substituent": "cyclopropyl", "molecule": "cyclopropylcyclohexane (C1CCC(C2CC2)CC1)", "product": "[CH]1CCC(C2CC2)CC1 + [H]", "bond_dissociation_enthalpy_kcal_per_mol": 99.1}
{"substituent": "fluoro", "molecule": "fluorocyclohexane (FC1CCCCC1)", "product": "FC1CC[CH]CC1 + [H]", "bond_dissociation_enthalpy_kcal_per_mol": 99.3}
{"substituent": "methylsulfonyl", "molecule": "methylsulfonylcyclohexane (CS(=O)(=O)C1CCCCC1)", "product": "CS(=O)(=O)C1CC[CH]CC1 + [H]", "bond_dissociation_enthalpy_kcal_per_mol": 99.4}
{"substituent": "ethynyl", "molecule": "ethynylcyclohexane (C#CC1CCCCC1)", "product": "C#CC1CC[CH]CC1 + [H]", "bond_dissociation_enthalpy_kcal_per_mol": 99.2}
{"substituent": "amino", "molecule": "aminocyclohexane (NC1CCCCC1)", "product": "NC1CC[CH]CC1 + [H]", "bond_dissociation_enthalpy_kcal_per_mol": 99.1}
{"substituent": "dimethylamino", "molecule": "dimethylaminocyclohexane (CN(C)C1CCCCC1)", "product": "CN(C)C1CC[CH]CC1 + [H]", "bond_dissociation_enthalpy_kcal_per_mol": 99.1}
{"substituent": "benzyl", "molecule": "benzylcyclohexane (c1ccc(CC2CCCCC2)cc1)", "product": "[CH]1CCC(Cc2ccccc2)CC1 + [H]", "bond_dissociation_enthalpy_kcal_per_mol": 99.0}
{"substituent": "methoxy", "molecule": "methoxycyclohexane (COC1CCCCC1)", "product": "COC1CC[CH]CC1 + [H]", "bond_dissociation_enthalpy_kcal_per_mol": 99.2}
{"substituent": "trifluoromethyl", "molecule": "trifluoromethylcyclohexane (FC(F)(F)C1CCCCC1)", "product": "FC(F)(F)C1CC[CH]CC1 + [H]", "bond_dissociation_enthalpy_kcal_per_mol": 99.3}
{"substituent": "methoxycarbonyl", "molecule": "methoxycarbonylcyclohexane (COC(=O)C1CCCCC1)", "product": "COC(=O)C1CC[CH]CC1 + [H]", "bond_dissociation_enthalpy_kcal_per_mol": 99.2}
{"substituent": "phenyl", "molecule": "phenylcyclohexane (c1ccc(C2CCCCC2)cc1)", "product": "[CH]1CCC(c2ccccc2)CC1 + [H]", "bond_dissociation_enthalpy_kcal_per_mol": 99.0}
*/

[Request]
Write out the line above that has "COC(=O)C1CC[CH]CC1".

[Reply]
{"substituent": "methoxycarbonyl", "molecule": "methoxycarbonylcyclohexane (COC(=O)C1CCCCC1)", "product": "COC(=O)C1CC[CH]CC1 + [H]", "bond_dissociation_enthalpy_kcal_per_mol": 99.2}

The Putney School, a private, progressive secondary school in southeastern Vermont, sits on 500 acres that include a dairy farm, stands of sugar maples, vegetable gardens and hay fields.
The Putney School, a private, progressive secondary school in southeastern Vermont, sits on 500 acres that include a dairy farm, stands of sugar maples, vegetable gardens and hay fields. The farm is a laboratory, if you will, or a classroom - all of the school's 220 students will work there for at least one trimester during their time at the school - but it is also deeply symbolic of the central position in the curriculum given to what the school calls "the dignity and relevance of physical work."
Over the years following the school's 1935 founding, "sustainability" was a concept that was primarily limited to the farm itself. Students in the dishwashing crew oversaw the collection of table scraps for feeding the pigs and composting, the barn crew collected manure from the troughs to be spread in the fields, and wood selectively harvested from school grounds was taken to the on-site sawmill for use in building and arts projects. At the end of the day, the students (including this author, a 1979 graduate) returned to their dorms, many of which were converted barns and out-buildings that featured overloaded electrical systems, decades-old radiators and little to no insulation.
But the school's newest building is changing all that. The Putney Field House, which opened in October 2009 (and achieved LEED Platinum status this May), is a laboratory and classroom, and is deeply symbolic of the school's renewed commitment to full sustainability on its campus. It's actually more than that - as the nation's first secondary school building to generate more energy than it consumes, the field house is being seen as the (presumably, compact fluorescent) light that will illuminate the road ahead for other schools and architects.
"The goal was for it not just to be for this school," says Randy Smith, Putney's business manager. "The kids who graduated this year will go off to college, and colleges are big on saying to constituents and students, 'We're going to build a dorm or a field house or dining hall, and we'd like your input.' We've sent off a group of students who, when that happens, can say, 'We'd like it to be net-zero.' And when the school says that's too expensive, they can say, 'Oh no, it's not, and I know where you can go to find that out.'"
Among the false assumptions likely to be made about the $5.1 million, 16,800-square-foot field house is that its net-zero operability is made possible by its small size - or by money. On the contrary, Smith says, "There's nothing fancy or complicated about what we did. We just did more of some things, like insulation, and made sure that tolerances were much better than they would be if it were a code building. Just getting the insulation and siding right was 60 percent of the battle."
Danielle Petter, research director at Waitsfield, Vt.-based Maclay Architects (she's currently at work on Putney's campus-wide master plan), confirms Smith's assessment, laying out the net-zero particulars in five areas:
Insulation. "It's pretty much double what you'd see on typical new construction," Petter says: R-60 roofs, R-45 walls and R-20 below grade (foundation walls and under slab), utilizing a combination of rigid insulation, spray-on foam and dense-pack cellulose. Windows are low-E and triple-insulated, and the building envelope was carefully detailed to avoid thermal bridging and air infiltration. The only snag during construction was a misadventure involving dense-pack insulation - essentially ground-up newspaper that is pumped in, slightly damp, like shotcrete - that was initially too densely packed and shoved wood studs three inches overnight as it dried. Smith says, "We put in an awful lot of insulation, but in the scheme of things, that didn't add 1 percent to the cost of the building."
"A high-performance building envelope provides a lot of benefits," Petter adds. "If you have a highly insulated building, once you heat your air up to a certain temperature, it doesn't lose its heat very quickly. You could heat this building up in the middle of winter, turn all your systems off, and it would maintain an internal temperature for two or three days that would be comfortable."
- Daylighting. Large-volume spaces are a challenge from an energy-efficiency standpoint not because the greater volume requires more air conditioning or heating, but because it hinders daylight penetration. Daylighting, a net benefit because it both reduces the need for artificial lighting and aids in passive solar heating, is achieved through carefully sited windows and skylights, reflecting blinds on south-facing windows and sensors that keep electric lighting off unless ambient illumination falls below a preset level or the system is overridden.
Siting. Smith calls the field house "a harvester of solar heat," but concedes it isn't sited as well as it could be for energy purposes. There was some grumbling from members of the Putney community that the field house as sited blocks the view north from the KDU (the kitchen dining unit - the school's traditional social gathering space) to the valley and Mt. Ascutney beyond, but the sentiment prevailed that maintaining views from the KDU and offering views from within the field house were less important than making the building as high-performance as possible. Ultimately, the field house was set back a bit more from the dirt road east of both buildings, but the panoramic view of the Green Mountains has been compromised - and moreover, there are very limited views out of the field house's north side.
"Opening a building to the north is never something that's really beneficial, and it would have required a higher energy intensity for the building," Petter says, referring to a measurement used throughout the building industry reached by dividing the total amount of energy consumed by the number of square feet. "When you're looking at a high-performance building, it comes down to percentage points."
"It was a trade-off," Smith says. "Some people knew exactly, visually, what they were losing. But if we'd built it down the hill or in a number of other locations, it would have been harder to manage and a destination building only for athletics. We also wanted people to see it. It's fine to have a net-zero building, but we wanted it also to be a statement."
Solar power. The field house is powered by 16 sun-tracking photovoltaic solar panels, with excess energy captured by local grid operator Green Mountain Power. Paid by the company 13 cents per kilowatt-hour produced plus a 6-cent premium, the school racked up a credit of $3,800 in its first 12 months of operation, and received an initial account-clearing check this spring for $2,900. "Solar is getting more efficient, and having the tracking system definitely makes it more efficient than a static system," Petter says. "But the main thing is that we were able to reduce the loads on this building." According to Petter, the field house's energy intensity is 9.6 thousands of Btu per square foot per year. Typical office buildings functioning today are in the range of 80 to 110 kBtu, and the place where buildings can achieve net-zero capability is something below 25.
"There are still financial tradeoffs," Petter says. "Until you spend enough money to get your building down to performing below that level, it doesn't make sense to pay for the extra photovoltaics. You can put more PV or insulation in, but at those higher energy intensity levels, you can get more bang for your buck with insulation."
Mechanical systems. The field house uses air-source heat pumps, which (because they don't require the drilling of wells) cost less than ground-source pumps, but are less efficient. Petter says, basically, so what. "We saved about $100,000 in capital costs, and only had to spend about $35,000 more in increased PV," she says.
Operationally, the cutting-edge technology - more accurately, an update on an extremely old concept - is night flush mechanical cooling, in which operable clerestories are programmed to open during the coolest part of the night, flushing warm air out of the building and replacing it with cooler air brought in through apertures placed lower to the ground. The system measures both the building's interior air temperature and the differential in ingoing and outgoing volume, and when appropriate levels of both have been reached, it shuts off and the windows close.
"Because the field house is super-insulated, it takes a minimal amount of heat to keep the building warm in the winter," Smith says. "In the summer, we can capture cool night air, hold it in the building, and we don't need to air condition. The insulation works both ways. The field house doesn't have air conditioning, but it's perfectly comfortable and functional in the summer months."
Smith's many tours of the field house for people interested in the building's sustainable aspects begin with the monitor on the wall adjacent to the south entrance that shows rates of solar energy production and energy use by various building systems (the real-time data monitoring system can be viewed online; enter "student" for both username and password). Past the plant manager's and athletic director's offices, tours stop by the fitness center, where rowing, cycling and elliptical machines harness the energy of exercisers to run their consoles. Visitors then linger in the building's largest space, the gym. But for Smith, the mechanical room is a highlight and an apt ending point.
"The mechanical room has huge collection tanks for the composting toilets, but it takes people a minute to think when I ask them what's missing," Smith says. "People say it doesn't smell like a basement, because there are no oil or propane tanks. There's none of that. It's all electric."
The field house is "all those very cool things that we were hoping it was going to be from the get-go," in Smith's words, but there was a moment during the planning process when it was not clear that the school could make the full commitment to a net-zero building. The school had selected Maclay Architects, a specialty firm that bills itself as offering "choices in sustainability," and principal Bill Maclay had laid out three choices - a standard building that would be 10 percent more efficient than current codes require (estimated to cost around $3 million), a high-performance building that nevertheless had a carbon footprint, and a net-zero building that could generate enough power to offset whatever energy was used throughout the course of the year (early estimates, which included operational systems not included in the final design, pegged this option at $4.5 million).
"We had already made a decision institutionally that our next capital building project was going to be sustainable, and we had done some very rough modeling around return on investment," Smith recalls. "I'm always leery about those kinds of things, because all I need to do is escalate the cost of fuel oil 20 percent a year rather than 11 percent, and the payback becomes half as long. But it was clear that fuel oil prices were not going to go down in the long term, and it was clear that the differential between a 10 percent efficient building and a net-zero building was probably worth the capital investment. And equally important, it was worth the choice as an institution to do that."
All that said, the moment seemed fraught with uncertainty.
"At the time, it was a very hard decision to make, because it was the third quarter of 2008," Smith continues. "Virtually every capital project at every school was being canceled, and we were just about to approve one. And not only approve one, but the most expensive one on the menu. The flip side of that was that oil was trading out at $147 a barrel, and we could point at that and say, 'We don't think this is a permanent price, but on the other hand, this is an indicator of what's going to happen.' We had brought together the architect who could design it with a presentation that made sense, and we were at a moment in history where we were presented with this stark reality of the price of energy. It was actually Ira Wender, a long-term board member who was the chair of the finance committee, who said, 'I don't think we have any choice. We have to pick a net-zero building.' I hesitate to use the word 'moral,' but the financial and the right thing to do were exactly the same. It would have been really difficult to say, 'Well, we shouldn't spend the extra $500,000 for the power generation because oil's probably going to get cheaper.'"
The continuous monitoring of energy use is helping the school protect its investment. Smith can check in with the field house on his phone, and students and staff members who have become well versed in accurate reading of the data in effect are serving as extensions of the operations staff.
"I have a trustee who's very interested in the hour-by-hour streaming data, and he will send me an e-mail that says, 'Randy, there was a light on in your building overnight,'" he says. "We can pay close attention to how well the controls are working, and we've been lucky - the building has performed better than we modeled both in the reduction in energy use and the production of energy by the solar array."
While the current student body is getting a lesson in energy input and output, waste flows and the like, the school has learned - and is insistent on teaching to others around the country - that net-zero buildings are not a futuristic concept.
"I think what's really important about the building is that it shows that you can create a building that is built with the people and the environment in mind, that creates as much energy as it uses, and you can do it right now, and it's not going to break the bank," Smith says. "That technology isn't five years out. If we had the will, as a state or as a nation, we could make our building codes to the specifications of this field house, and all of a sudden you'd see energy consumption in our country plummet."